**Input**
+++
# Calculated conformers of NC(=O)[C@H]1CCC[C@H]1c1ccccc1 (isolated molecules, atoms numbered as in the SMILES, hydrogens last, from a machine-learned potential, ±0.4 kJ/mol)

conformer: shape, ΔE (kJ/mol)
1: H15-N1-C2-O3 -14°; N1-C2-C4-C5 146°; C7-C8-C9-C10 -145°, 0.00
2: H15-N1-C2-O3 -13°; N1-C2-C4-C5 155°; C7-C8-C9-C10 18°, 1.23
3: H15-N1-C2-O3 10°; N1-C2-C4-C5 -8°; C7-C8-C9-C10 -158°, 6.68
4: H15-N1-C2-O3 164°; N1-C2-C4-C5 -14°; C7-C8-C9-C10 26°, 6.70

-----

## Geometry and vibrations (calculated, gas phase, Å, at the energy minimum)

### COc1nnc([C@H](C)[C@@H](Cl)Br)n1C(C)C, C9H15BrClN3O

Harmonic vibrations (cm^-1): 24, 37, 51, 70, 89, 105, 148, 160, 169, 192, 204, 226, 232, 247, 270, 280, 288, 310, 331, 406, 432, 442, 472, 577, 646, 693, 711, 734, 740, 762, 817, 908, 928, 938, 964, 996, 1045, 1080, 1083, 1106, 1129, 1148, 1170, 1190, 1202, 1217, 1224, 1236, 1279, 1320, 1344, 1354, 1378, 1408, 1414, 1425, 1458, 1469, 1492, 1493, 1500, 1502, 1503, 1505, 1511, 1523, 1528, 1556, 1612, 3046, 3054, 3054, 3061, 3079, 3094, 3125, 3133, 3133, 3138, 3144, 3149, 3151, 3153, 3177
Zero-point energy: 638 kJ/mol
Entropy at 298.15 K (vibrations below 60 cm^-1 counted as 60): 556.0 J/(mol K)
Rotational constants (GHz): 0.668, 0.262, 0.245

30
C9H15BrClN3O
H -3.89 -1.45 0.34
C -0.52 1.59 2.00
H -0.74 2.35 1.26
C 1.35 0.69 -1.64
C -1.38 -0.84 0.16
H -2.91 -2.89 0.63
H -0.02 2.05 2.84
C 0.15 -0.02 -1.10
N -0.66 -0.70 -1.86
H 1.38 -1.32 1.96
H -1.45 1.15 2.34
H 0.43 1.12 -3.54
C -3.21 -1.93 1.04
H 1.28 -0.12 3.25
N -1.66 -1.23 -1.05
O -2.07 -1.10 1.27
Cl 3.77 0.38 -2.88
C 2.32 -0.36 -2.18
H 1.30 0.96 1.05
H 1.86 1.23 -0.84
C 0.92 1.66 -2.74
H 1.78 2.21 -3.13
C 0.74 -0.57 2.42
Br 2.86 -1.59 -0.77
N -0.25 -0.08 0.22
H -0.15 -1.05 2.80
H -3.68 -2.05 2.01
H 0.21 2.38 -2.33
C 0.38 0.51 1.41
H 1.85 -0.97 -2.94

### COCC(=S)Br, C3H5BrOS

Harmonic vibrations (cm^-1): 70, 130, 154, 213, 248, 317, 398, 441, 663, 846, 956, 1008, 1171, 1182, 1236, 1263, 1320, 1384, 1458, 1484, 1499, 1517, 2997, 3014, 3080, 3086, 3154
Zero-point energy: 205 kJ/mol
Entropy at 298.15 K (vibrations below 60 cm^-1 counted as 60): 368.4 J/(mol K)
Rotational constants (GHz): 3.224, 1.010, 0.813

11
C3H5BrOS
Br -2.14 -0.58 2.32
H -0.09 -1.35 0.44
C -1.06 0.42 1.09
H 0.72 -0.49 1.75
H 0.69 -0.98 -1.68
C 0.20 -0.35 0.79
O 1.08 0.27 -0.08
S -1.49 1.85 0.53
H 1.55 0.55 -2.02
C 0.75 0.09 -1.44
H -0.20 0.57 -1.69

### CN(C)CC(C)(C)c1ncns1, C8H15N3S

Harmonic vibrations (cm^-1): 35, 67, 71, 112, 186, 196, 233, 244, 257, 270, 283, 299, 326, 345, 415, 439, 448, 508, 561, 593, 688, 704, 790, 855, 870, 891, 926, 936, 962, 992, 1034, 1071, 1078, 1095, 1122, 1160, 1188, 1205, 1226, 1255, 1291, 1301, 1312, 1355, 1377, 1399, 1415, 1429, 1445, 1469, 1488, 1492, 1494, 1500, 1504, 1505, 1508, 1516, 1520, 1533, 2944, 2948, 2994, 3031, 3037, 3060, 3075, 3083, 3109, 3113, 3116, 3122, 3133, 3136, 3228
Zero-point energy: 604 kJ/mol
Entropy at 298.15 K (vibrations below 60 cm^-1 counted as 60): 469.1 J/(mol K)
Rotational constants (GHz): 1.164, 0.681, 0.574

27
C8H15N3S
C 0.37 0.92 -1.88
H 3.30 -1.22 0.63
N -2.40 -0.45 0.20
N -2.51 -2.45 -0.95
H -0.29 1.01 -2.74
H -1.92 2.30 -1.21
H 1.40 -2.48 1.29
C 0.54 0.68 0.60
H -0.03 0.73 1.54
H 1.03 1.78 -1.87
N 1.33 -0.54 0.53
H -3.87 -1.94 0.53
H -0.20 -1.75 1.29
S -1.20 -1.70 -1.60
C 2.75 -0.29 0.75
C 0.85 -1.55 1.46
H -0.55 2.99 -0.34
C -0.43 0.85 -0.59
C -1.23 2.14 -0.38
H 0.98 -1.25 2.51
H 0.98 0.02 -2.01
H 3.11 0.42 0.01
H 1.21 1.55 0.59
C -3.00 -1.65 -0.04
+++

**To do**
Starting at the line with "1.33 -0.54", write out the rest of the lines before this.

**Result**
N 1.33 -0.54 0.53
H -3.87 -1.94 0.53
H -0.20 -1.75 1.29
S -1.20 -1.70 -1.60
C 2.75 -0.29 0.75
C 0.85 -1.55 1.46
H -0.55 2.99 -0.34
C -0.43 0.85 -0.59
C -1.23 2.14 -0.38
H 0.98 -1.25 2.51
H 0.98 0.02 -2.01
H 3.11 0.42 0.01
H 1.21 1.55 0.59
C -3.00 -1.65 -0.04

Missouri wasn’t the only judicial battleground on Election Day 2012, as Florida and Arizona also dealt with ballot initiatives aimed at altering the selection of judges, while a high-profile judicial retention race in Iowa brought in a presidential candidate, an out-of-state governor, and lots of campaign cash. The ballot proposals also brought out bar associations who took active roles in the campaigns—including some on opposing sides.
Although judicial selection was a prime focal point for several associations, others were involved in contentious issues such as same-sex marriage, election redistricting, and legislative authority over the judiciary. It was an active election season, several bar leaders say, as well as an indicator that some of the same thorny issues they saw in 2012 will keep them busy in the years ahead.
Ballot initiatives sought changes in judicial selection
Various efforts to alter or overturn merit-based judicial selection statues in several states are nothing new, according to Bert Brandenburg, executive director of the Justice at Stake Campaign, a fair courts advocacy coalition based in Washington, D.C. The website Ballotpedia.com listed state judiciaries as the fourth most-popular target of ballot initiatives last year.
“There has been a growing effort to undermine impartiality in the courts, and 2012 is just the latest episode,” Brandenburg says. “The good news is that the public is seeing through this. The bad news is that there’s a new round of attacks. The independence of our courts is under attack.”
Brandenburg says his nonpartisan group and others closely watched the 2012 ballot initiatives in Missouri, Florida, and Arizona, fearful that special-interest groups—and their large bank accounts—might succeed in weakening the judicial merit selection process in those states.
It was a fear that Starke and the leaders of The Missouri Bar shared, as well, when they began mapping out a strategy to defeat the Missouri Judicial Appointment Amendment. The amendment would have given the governor the majority of the appointments to the commission that chooses the nominees for the state’s two highest courts.
The bar got involved in opposition because “it really gave the governor too much power over the judiciary,” Starke says. “And there are an awful lot of lawyers who recognized that they don’t like any governor to control the judiciary.”
With virtually no dissent among its members, Missouri Bar leaders developed a comprehensive plan to oppose the amendment that included establishing a website, expanding the bar’s Speakers Bureau from 400 to 2,000 members statewide, and joining a coalition of businesses, service organizations, and other groups that united financial and public relations resources.
Also key to the effort, Starke says, was tapping a small group of well-known attorneys who are also leaders in their communities statewide to speak out against the amendment. “I spoke at church, chamber of commerce meetings, and Rotary meetings, and I think what we all did was fairly effective,” Starke says.
For The Florida Bar, taking a position in opposition to Amendment 5, which sought to give the state legislature more sway in high court appointments, was fairly straightforward, according to bar President Gwynne Young.
“We can take positions that deal with the administration of justice, and we clearly viewed this as an administration of justice issue,” Young says, explaining the near-unanimous decision by the bar’s Board of Governors.
But because The Florida Bar is unified, there were restrictions on what positions the bar could stake out and how it could do so, Young notes. So, while there was no campaign, the bar did post its reasoning for opposing the amendment on its website, while Young and other bar leaders similarly explained their position to the public via media outlets.
Amendment 5 was soundly defeated by a 63-37 margin.
In Arizona, the unified State Bar of Arizona found itself on the other side of a judicial selection ballot proposition—Proposition 115—from the state’s largest metro bar, the Maricopa County Bar Association, as well as several other local and specialty bars and 19 past presidents of the state bar.
“It was odd for us to be on the opposite side of the state bar,” says Allen Kimbrough, executive director of the MCBA. “We get along fine, so I don’t think there will be any lasting issues.”
What divided the bars, Kimbrough says, were proposed changes in the merit selection process that would have given the governor a bigger stake in selecting judges. The state bar supported Proposition 115 as compromise that it believed was necessary to maintain merit selection in the face of legislative opposition. The MCBA and other opponents said the compromise went too far in giving the legislature and governor more power.
The MCBA took to its website and sent letters to the editor as part of its public campaign against the proposition and asked members to be supportive via e-mail and stories in bar publications, Kimbrough says.
Proposition 115 was defeated by a 72-28 margin.
Communication vehicles included a truck and a minivan
While issues or elections involving the judiciary or the law spark little campaign interest, one judicial retention election in Iowa brought out a presidential candidate (Rick Santorum), an out-of-state governor (Louisiana’s Bobby Jindal) and a shiny red tour bus crisscrossing the state for a week—trailed closely by a borrowed advertising truck and a minivan driven by staffers from the Iowa State Bar Association.
What attracted all that attention? The retention election of state Supreme Court Justice David Wiggins, one of the surviving judges who affirmed same-sex marriage in Iowa in 2009. Santorum and Jindal were on the bus tour, urging Iowans to turn Wiggins out of office, much the same way anti-high court activists worked two years ago to successfully oust three other judges who joined Wiggins in the marriage ruling.
“We learned some lessons from 2010,” says ISBA President Cindy Moser. “We knew we needed to play a bigger role in education and advocacy.”
That role included a wide-ranging effort that included press conferences, multiple speaking engagements, joining forces with other groups, a special website—as well as the ISBA traveling show. The purpose of the truck and minivan, Moser says, was to feature prominent bar leaders immediately speaking out after Santorum, Jindal, and others about the dangers of mixing politics with the judiciary.
“We decided we wanted to meet them on their own grounds, at their own game,” Moser says.
The strategy paid off for the ISBA, as Wiggins was retained by a 55-45 margin. Two other state Supreme Court justices and more than 70 other lower court judges were also retained by voters—a clean sweep.
The uneasy mix of politics and the judiciary was also part of the strategy used by the Ohio State Bar Association in its efforts to convince voters to reject a constitutional amendment that would have brought the state’s high court into the legislative redistricting process. Under the proposed amendment, judges would have been called in to settle any deadlocks arising from a citizen’s panel—appointed by legislators and the governor—that was proposed to oversee legislative redistricting.
Believing that redistricting “was the most political of political processes” and was no place for the judiciary, the OSBA launched a multimedia campaign to defeat the proposed amendment, says Bill Weisenberg, the bar’s assistant executive director for public affairs. The effort included a website, a YouTube video, and a series of e-mails sent to the bar’s 25,000 members, explaining the bar’s position and asking them to spread the word to defeat the proposed amendment.
And that’s just what Ohio voters did, by a 63-37 margin.
On controversial issues, bars faced big decisions
Some bars were also unafraid to take on controversial issues. The Maryland State Bar Association’s Board of Governors voted early on to publicly support a state law and subsequent voter referendum that legalized same-sex marriages. It was a low-key effort, featuring legislative testimony from bar President Henry Dugan and public support for civic groups backing the new law.
While Dugan heard from just a handful of members who were disappointed by the bar’s stand, “I think we picked up many more members than we lost,” he says. The referendum was approved, 52-48 percent.
The bar’s involvement also signaled a change for the association, which has often stayed on the sidelines during previous debates on high-profile, controversial issues in the state. “The bar should be involved in controversial issues, especially when it comes to human rights,” Dugan says. “And I view same-sex marriage as a human right.”
For the Minnesota State Bar Association, opposing an amendment that would have defined legal marriage as only being between a man and a woman did anger a small number of members enough that it led them to quit the association. But a more volatile issue emerged over a second state amendment that would have required voter identification. After some heated debate in the bar’s 121-member Assembly, bar leadership opted to take no position on the amendment.
“The issue was so divisive in the State of Minnesota, many people felt like we were going to lose credibility with the other side, no matter what side we took,” says bar President Bob Enger. “I was personally opposed to it. But I understand the logic of not taking a position.”
Both amendments were defeated in November; the marriage amendment failed by a 52-48 margin, and the voter ID measure by 54-46.
Many bar leaders were cheered by many of the November results, but several were also wary that their associations may be tested again in the future—particularly on issues revolving around judicial independence. That’s likely to mean more work ahead for bar legislative committees, they say.
“We’re going to continue to try and bring more people on board—particularly the business community,” says the Missouri Bar’s Starke. “Our challenge is to make sure that people understand that there are three separate branches of government.”